05 January 2009

Turn Up the Heat

[numbers from a calculation, not part of this text]
+++
# Crystal structures (calculated, from a machine-learned potential, ±0.05 eV/atom)

### MgPmAg2
Space group Fm-3m (No. 225), 16 atoms in the conventional cell
Cell: a = 7.035 Å
Pm ×4 at 0.5000 0.5000 0.0000
Mg ×4 at 0.5000 0.5000 0.5000
Ag ×8 at 0.2500 0.2500 0.7500
Volume 87.1 Å³ per formula unit, formation energy -0.249 eV/atom

### Rb4Ag2MgV2S8
Space group P-1 (No. 2), 17 atoms in the conventional cell
Cell: a = 5.789 Å, b = 7.160 Å, c = 12.252 Å, α = 78.03 °, β = 89.10 °, γ = 67.77 °
Rb ×2 at 0.7862 0.3698 0.1245
Rb ×2 at 0.7344 0.6877 0.5964
Mg ×1 at 0.5000 0.0000 0.0000
V ×2 at 0.2850 0.1410 0.7402
Ag ×2 at 0.7799 0.1487 0.7710
S ×2 at 0.6178 0.8573 0.8359
S ×2 at 0.0707 0.2185 0.8942
S ×2 at 0.1145 0.0260 0.6292
S ×2 at 0.3772 0.4031 0.6583
Volume 458.8 Å³ per formula unit, formation energy -1.058 eV/atom

### Rb4Ag2MgV2S8
Space group P1 (No. 1), 17 atoms in the conventional cell
Cell: a = 5.787 Å, b = 6.964 Å, c = 12.967 Å, α = 85.87 °, β = 80.02 °, γ = 65.59 °
Rb ×1 at 0.3027 0.2448 0.9058
Rb ×1 at 0.9034 0.7764 0.4424
Rb ×1 at 0.9556 0.2442 0.5945
Rb ×1 at 0.8184 0.7729 0.0580
Mg ×1 at 0.3920 0.7136 0.2501
V ×1 at 0.1239 0.2509 0.2499
V ×1 at 0.8617 0.7775 0.7500
Ag ×1 at 0.6732 0.1520 0.2497
Ag ×1 at 0.3741 0.7527 0.7502
S ×1 at 0.3213 0.4477 0.1552
S ×1 at 0.1284 0.0043 0.1379
S ×1 at 0.7306 0.4485 0.3440
S ×1 at 0.3644 0.0048 0.3621
S ×1 at 0.1985 0.5761 0.6442
S ×1 at 0.5768 0.9886 0.6580
S ×1 at 0.9367 0.9865 0.8432
S ×1 at 0.7281 0.5727 0.8545
Volume 468.7 Å³ per formula unit, formation energy -1.013 eV/atom

### Mg2RhAg
Space group Fm-3m (No. 225), 16 atoms in the conventional cell
Cell: a = 6.334 Å
Mg ×8 at 0.2500 0.7500 0.2500
Ag ×4 at 0.5000 0.0000 0.5000
Rh ×4 at 0.5000 0.5000 0.5000
Volume 63.5 Å³ per formula unit, formation energy -0.326 eV/atom

### Ag2MgV3TeS6
Space group Cm (No. 8), 26 atoms in the conventional cell
Cell: a = 5.528 Å, b = 9.391 Å, c = 10.907 Å, β = 104.02 °
Mg ×2 at 0.7420 0.0000 0.2295
V ×4 at 0.3803 0.1651 0.5200
V ×2 at 0.8786 0.0000 0.5215
Ag ×4 at 0.3280 0.2042 0.8940
Te ×2 at 0.7012 0.0000 0.9791
S ×4 at 0.6142 0.3320 0.6600
S ×4 at 0.4834 0.3303 0.3808
S ×2 at 0.6131 0.0000 0.6574
S ×2 at 0.4744 0.0000 0.3778
Volume 274.7 Å³ per formula unit, formation energy -0.828 eV/atom

### MgAgSb
Space group P4/nmm (No. 129), 6 atoms in the conventional cell, origin choice 2
Cell: a = 4.331 Å, c = 6.906 Å
Mg ×2 at 0.2500 0.2500 0.6930
Ag ×2 at 0.2500 0.7500 0.0000
Sb ×2 at 0.2500 0.2500 0.2779
Volume 64.8 Å³ per formula unit, formation energy -0.273 eV/atom

---

# Crystal structures (±5 kJ/mol per atom)

### MgSmAg
Space group P-62m (No. 189), 9 atoms in the conventional cell
Cell: a = 7.708 Å, c = 4.206 Å
Sm ×3 at 0.0000 0.4136 0.5000; neighbours 5 Ag at 3.13–3.19 Å, 6 Mg at 3.38–3.48 Å, 6 Sm at 4.02–4.21 Å
Mg ×3 at 0.0000 0.7568 0.0000; neighbours 4 Ag at 2.82–2.98 Å, 2 Mg at 3.25 Å, 6 Sm at 3.38–3.48 Å
Ag ×2 at 0.3333 0.6667 0.0000; neighbours 3 Mg at 2.98 Å, 6 Sm at 3.13 Å
Ag ×1 at 0.0000 0.0000 0.5000; neighbours 6 Mg at 2.82 Å, 3 Sm at 3.19 Å
Volume 72.1 Å³ per formula unit, formation energy -72 kJ/mol

### MgSmAg2
Space group Fm-3m (No. 225), 16 atoms in the conventional cell
Cell: a = 7.020 Å
Sm ×4 at 0.5000 0.5000 0.5000; neighbours 8 Ag at 3.04 Å, 6 Mg at 3.51 Å
Mg ×4 at 0.0000 0.0000 0.0000; neighbours 8 Ag at 3.04 Å, 6 Sm at 3.51 Å
Ag ×8 at 0.7500 0.2500 0.7500; neighbours 4 Mg at 3.04 Å, 4 Sm at 3.04 Å, 6 Ag at 3.51 Å
Volume 86.5 Å³ per formula unit, formation energy -95 kJ/mol
+++

I read this article on Yahoo about the caloric implications on regular metabolism when you start the day with vigorous exercise. I particularly like it because it affirms my own ideas and validates the pattern of behavior I adopted for myself.

According to the article, if you start the day with some kind of exercise, you can jump-start your basal metabolic rate for the rest of the day. In the example given, simply light preparations prior to Christmas dinner can raise the metabolic rate by 20% (clearing tables, setting out cutlery, etc.), but if the woman started the day with a vigorous 45 minute jog for example can raise her total metabolic output by 70%.

Pasted in at this point: simulation data
'''
# Crystal structures (computed, ±0.03 eV per atom)

Mn3O2F4
Space group C2/m (No. 12), 36 atoms in the conventional cell
Cell: a = 20.645 Å, b = 6.511 Å, c = 3.066 Å, β = 92.71 °
Mn ×4 at 0.6721 0.5000 0.9985; neighbours 2 O at 1.80–2.04 Å, 4 F at 1.93–2.15 Å
Mn ×4 at 0.8269 0.5000 0.4826; neighbours 1 O at 2.04 Å, 5 F at 2.04–2.24 Å
Mn ×2 at 0.0000 0.5000 0.0000; neighbours 4 F at 1.94–2.12 Å, 2 O at 1.97 Å
Mn ×2 at 0.0000 0.0000 0.5000; neighbours 4 O at 2.00 Å, 2 F at 2.20 Å
O ×4 at 0.7283 0.5000 0.4668; neighbours 3 Mn at 1.80–2.04 Å
O ×4 at 0.0000 0.8024 0.0000; neighbours 3 Mn at 1.97–2.00 Å
F ×8 at 0.1596 0.7029 0.0136; neighbours 3 Mn at 1.95–2.04 Å
F ×4 at 0.9355 0.5000 0.5185; neighbours 3 Mn at 1.94–2.24 Å
F ×4 at 0.8932 0.0000 0.4745; neighbours 3 Mn at 1.93–2.20 Å
Volume 102.9 Å³ per formula unit, formation energy -22.37 eV per formula unit

Mn2OF2
Space group P1 (No. 1), 40 atoms in the conventional cell
Cell: a = 8.653 Å, b = 8.694 Å, c = 8.722 Å, α = 109.71 °, β = 109.31 °, γ = 109.14 °
Mn ×1 at 0.2274 0.7652 0.9547; neighbours 2 O at 2.07–2.12 Å, 4 F at 2.11–2.23 Å
Mn ×1 at 0.9960 0.9998 0.9639; neighbours 3 O at 2.07–2.11 Å, 3 F at 2.33–2.42 Å
Mn ×1 at 0.5186 0.0227 0.5067; neighbours 2 O at 2.03–2.05 Å, 4 F at 2.16–2.32 Å
Mn ×1 at 0.5148 0.4877 0.0025; neighbours 1 O at 2.04 Å, 5 F at 2.11–2.19 Å
Mn ×1 at 0.0131 0.2575 0.7348; neighbours 3 O at 2.04–2.13 Å, 3 F at 2.27–2.51 Å
Mn ×1 at 0.4573 0.2100 0.2495; neighbours 2 O at 2.06–2.08 Å, 4 F at 2.18–2.27 Å
Mn ×1 at 0.7744 0.0481 0.3101; neighbours 2 O at 2.04–2.10 Å, 4 F at 2.13–2.34 Å
Mn ×1 at 0.7276 0.5164 0.7657; neighbours 3 O at 2.08–2.14 Å, 2 F at 2.13–2.28 Å
Mn ×1 at 0.7197 0.7648 0.4983; neighbours 2 O at 2.02–2.03 Å, 4 F at 2.13–2.51 Å
Mn ×1 at 0.2751 0.2429 0.5248; neighbours 2 O at 2.02–2.09 Å, 4 F at 2.14–2.29 Å
Mn ×1 at 0.2364 0.4589 0.1930; neighbours 1 O at 2.03 Å, 5 F at 2.12–2.22 Å
Mn ×1 at 0.2489 0.9547 0.7301; neighbours 2 O at 2.04–2.06 Å, 4 F at 2.14–2.29 Å
Mn ×1 at 0.0293 0.4943 0.5161; neighbours 2 O at 2.03 Å, 4 F at 2.15–2.36 Å
Mn ×1 at 0.5284 0.7772 0.7525; neighbours 2 O at 2.02–2.08 Å, 4 F at 2.13–2.34 Å
Mn ×1 at 0.9565 0.7041 0.2356; neighbours 1 O at 2.07 Å, 5 F at 2.08–2.24 Å
Mn ×1 at 0.7923 0.2609 0.0202; neighbours 2 O at 2.04–2.06 Å, 4 F at 2.13–2.35 Å
O ×1 at 0.5210 0.2633 0.5201; neighbours 4 Mn at 2.05–2.09 Å
O ×1 at 0.9956 0.2392 0.9564; neighbours 4 Mn at 2.03–2.11 Å
O ×1 at 0.2749 0.7279 0.7304; neighbours 4 Mn at 2.02–2.07 Å
O ×1 at 0.7596 0.0196 0.5358; neighbours 4 Mn at 2.02–2.10 Å
O ×1 at 0.2454 0.0214 0.9758; neighbours 4 Mn at 2.04–2.12 Å
O ×1 at 0.0436 0.2623 0.5042; neighbours 4 Mn at 2.02–2.13 Å
O ×1 at 0.7368 0.4624 0.9892; neighbours 4 Mn at 2.04–2.14 Å
O ×1 at 0.7540 0.7529 0.7354; neighbours 4 Mn at 2.03–2.11 Å
F ×1 at 0.9589 0.4973 0.7423; neighbours 4 Mn at 2.13–2.27 Å
F ×1 at 0.4694 0.5268 0.7693; neighbours 4 Mn at 2.11–2.28 Å
F ×1 at 0.2760 0.2227 0.7797; neighbours 4 Mn at 2.13–2.32 Å
F ×1 at 0.4745 0.9486 0.2190; neighbours 4 Mn at 2.11–2.26 Å
F ×1 at 0.2154 0.2474 0.2688; neighbours 4 Mn at 2.13–2.33 Å
F ×1 at 0.2957 0.5577 0.0113; neighbours 4 Mn at 2.16–2.51 Å
F ×1 at 0.9489 0.7242 0.4960; neighbours 4 Mn at 2.13–2.36 Å
F ×1 at 0.5375 0.0452 0.7671; neighbours 4 Mn at 2.13–2.26 Å
F ×1 at 0.7368 0.7714 0.2186; neighbours 4 Mn at 2.13–2.51 Å
F ×1 at 0.7549 0.0030 0.0448; neighbours 4 Mn at 2.15–2.42 Å
F ×1 at 0.2175 0.9480 0.4608; neighbours 4 Mn at 2.14–2.32 Å
'''

So, on days when I get up and exercise, I raise the morning metabolic rate and trick my body into thinking it needs to maintain that energetic level for the rest of the day. As actual demand wanes, the total output peters out towards evening, but having been elevated for much of the morning I burn far more calories than I would otherwise sitting at my desk. The reason why this is less effective at night is that as soon as you go to sleep, REM metabolism drops to about a third of daytime metabolism, ablating much of the additive advantage.

Contrary then to popular belief and to comfort as well, it’s most important to exercise as vigorously as possible on the morning of holidays when we normally gorge ourselves on not only rich foods but also on higher levels of foods we regularly consume. Most American holidays revolve around food, yet we just sit around together and eat and store fat, truth be told. My grandparents thought I was crazy for running 4 miles on Christmas morning, but that’s why I managed to get through the holidays without gaining any weight.


Bri said...

That is actually really good to know. I can't seem to sleep more than 6 hours per night with a few exceptions. This leaves me wide awake at least an hour before I make my way to work. Being diabetic, this could really help me out and give me a reason to pick mornings over nights (which have failed more often than not) to work out.

Kokena said...

-- simulation data --
## Mixtures of solids and their lowest-energy products at 0 K (computed)

BBr3 + FeBr3: no products of lower energy found

Li2Se + PdSe: no products of lower energy found

Bi2Se3 + ReSe2: no products of lower energy found

AlBr3 + TcBr4: no products of lower energy found

ErN + ScN: no products of lower energy found

3 PtTe + 6 Sm2Te3 → Pt2Te3 + PtTe2 + 4 Sm3Te4
Formation energies (kcal/mol): PtTe -14.2; Sm2Te3 -193.9; Pt2Te3 -42.1; PtTe2 -27.2; Sm3Te4 -285.4.
ΔE = 1×(-42.1) + 1×(-27.2) + 4×(-285.4) − 3×(-14.2) − 6×(-193.9) ≈ -5 ± 20 kcal/mol

TlF3 + Ir: no products of lower energy found

13 Be3N2 + 14 Ca → CaBe13 + 13 CaBe2N2
Formation energies (kcal/mol): Be3N2 -143.6; Ca 0.0; CaBe13 -29.3; CaBe2N2 -143.7.
ΔE = 1×(-29.3) + 13×(-143.7) − 13×(-143.6) − 14×(0.0) ≈ -31 ± 80 kcal/mol

* * *

## Crystal structures of Mn3B7BrO13 (±4 kcal/mol)

A) Pca2_1, 230.3 Å³ per formula unit, energy above the lowest 0.0 kcal/mol
   Mn: 4 O at 2.07–2.15 Å, 1 to 2 Br at 2.74–3.36 Å
   B: 3 to 4 O at 1.37–1.56 Å
   Br: 5 Mn at 2.74–3.36 Å
   O: 2 to 3 B at 1.37–1.56 Å, 0 to 1 Mn at 2.07–2.15 Å
B) F-43c, 227.9 Å³ per formula unit, energy above the lowest 4.0 kcal/mol
   Mn: 4 O at 2.10 Å, 2 Br at 3.05 Å
   B: 4 O at 1.43–1.68 Å
   Br: 6 Mn at 3.05 Å
   O: 2 to 4 B at 1.43–1.68 Å, 0 to 1 Mn at 2.10 Å

* * *

## Crystal structures of K3H12B12Br (±18 kJ/mol)

1) P1, 378.8 Å³ per formula unit, energy above the lowest 1510.8 kJ/mol
   K: 1 to 2 H at 2.50–2.92 Å, 5 to 9 B at 3.01–3.57 Å, 1 Br at 3.31–4.16 Å
   B: 4 to 6 B at 1.54–2.02 Å, 0 to 3 K at 3.01–3.57 Å, 0 to 1 H at 1.19–1.20 Å, 0 to 1 Br at 2.02 Å
   H: 0 to 1 B at 1.19–1.20 Å, 0 to 1 K at 2.50–2.92 Å
   Br: 1 B at 2.02 Å, 3 K at 3.31–4.16 Å

2) R-3m, 307.3 Å³ per formula unit, energy above the lowest 0.0 kJ/mol
   K: 8 H at 2.83–2.91 Å, 2 Br at 3.38 Å, 6 B at 3.41–3.54 Å
   B: 1 H at 1.19 Å, 5 B at 1.77 Å, 1 to 2 K at 3.41–3.54 Å
   H: 1 B at 1.19 Å, 2 K at 2.83–2.91 Å
   Br: 6 K at 3.38 Å

3) P1, 337.0 Å³ per formula unit, energy above the lowest 1121.9 kJ/mol
   K: 2 to 6 H at 2.69–2.91 Å, 6 to 7 B at 3.14–3.58 Å, 1 to 2 Br at 3.17–3.36 Å
   B: 5 to 6 B at 1.63–1.83 Å, 1 to 3 K at 3.14–3.58 Å, 0 to 1 H at 1.19 Å
   H: 0 to 1 B at 1.19 Å, 0 to 2 K at 2.69–2.91 Å
   Br: 5 K at 3.17–3.36 Å

* * *

## Crystal structures of Zn3B7BrO13 (±16 kJ/mol)

a) Pca2_1, 219.1 Å³ per formula unit, energy above the lowest 0.0 kJ/mol
   Zn: 4 O at 2.00–2.09 Å, 1 Br at 2.60–2.63 Å
   B: 3 to 4 O at 1.37–1.55 Å
   Br: 3 Zn at 2.60–2.63 Å
   O: 2 to 3 B at 1.37–1.55 Å, 0 to 1 Zn at 2.00–2.09 Å

b) Pca2_1, 325.1 Å³ per formula unit, energy above the lowest 1617.5 kJ/mol
   Zn: 2 to 4 O at 1.85–2.22 Å, 0 to 1 Br at 2.49 Å
   B: 1 to 3 O at 1.31–1.43 Å, 0 to 1 B at 1.73 Å, 0 to 1 Br at 2.09 Å
   Br: 1 B at 2.09 Å, 1 Zn at 2.49 Å
   O: 0 to 1 O at 1.21 Å, 0 to 2 B at 1.31–1.43 Å, 0 to 2 Zn at 1.85–2.22 Å

I like how bluntly you stated the holidays.. I have thought on the same phenomena my self or similarly at least.. And to express a thought I had on thanksgiving, concerning thanksgiving, I must say that I really think that the meal should be special and good but that only enough should be made that really can be enjoyed because by the time you have stuffed yourself full and further it is a bit harder to be completely grateful for it.. and it is a day of gratitude.. any who, I thought that was an ironic phenomena.. lol well thanks that was fun.. to write.. :) have a good one.